NIS Took Part in “The Museum Night“

May 21, 2012

For the second consequtive time NIS took part in the cultural event "The Museum Night.“ For that occassion, in the business center of NIS in Novi Sad, around 700 visitors was given an opportunity to enjoy in three interesting stories that represented a kind of historic journey through the petroleum industry, but the history of art as well. In the exhibition area of the Business center in Novi Sad, a part of the company’s collection of paintings was presented under the title "Art Gems“. The exhibition presented 24 paintings of important Serbian painters, from different art periods, from expressionism of Milan Konjević, lirycs and intimacy of Ljubica Cuca Sokić and Marko Čelebonović, surrealism of Ljuba Popovića, up to the works of Beta Vukanović, Stojan Aralica, Petar Lubarda, Vera Zarić, Dušan Todorović and Mića Popović. These art works from NIS collection have been presented to the public for the first time. Also, as one of the activities for the occassion of The Museum Night in Novi Sad, the visitors had an opportunity to watch a film story about the early days of oil explorations in Serbia. At film projections held at 21 and 24 hours, at NIS Business Center the film "Pogon B“ (Plant B) from 1958 was presented. In this film main roles are played by Pavle Vuisić and Dragan Laković. This film was shot in the NIS plant of "South Banat“, so the spectators could see how oil fields and the process of exploration looked like at that time and to see a segment of the life of drilling operators. In addition to the art exhibition and film, from 18 to 02 hours, NIS also organized the night visit to the corporate Museum, owing to which all the visitors could gain a wider picture of the history of the Company and the development of the oil industry in Serbia. In these premises, opened a year and a half ago, there are documents, artifacts, tools, models presenting the chronology of events and the methods of production and refining of the "black gold“. Also one of the exhibits is one of the oldest fuel dispensers, as well as a section of the pipe taken from the refinery unit which was destructed in 1999 bombing campaign. The event of "Museum Nigth“ is organize in around 60 towns and municipalities in Serbia. NIS joined this cultural event last year intending to show to the public its traditions and corporate values, as well as the level up to which this industry has influenced the development of Vojvodina and entire Serbia. This year NIS exhibition provided an additional quality by presenting the wealth of the earth as well as the wealthof the artistic creation.

**Request**
Starting at the line with "1.482, 1.276", write out the rest of the lines below.

**Material**
/*
## Vibrations (computed, gas phase, harmonic)

### C[C@@H](CCF)C1CC1, C7H13F

Frequencies (harmonic, cm-1): 65, 91, 149, 189, 228, 261, 282, 329, 438, 451, 555, 739, 802, 831, 858, 870, 941, 958, 980, 1011, 1040, 1056, 1079, 1088, 1137, 1141, 1161, 1204, 1216, 1225, 1268, 1282, 1328, 1342, 1399, 1412, 1425, 1439, 1475, 1476, 1503, 1506, 1518, 1523, 3020, 3028, 3033, 3065, 3075, 3102, 3117, 3123, 3132, 3139, 3145, 3226, 3239
Zero-point energy: 495 kJ/mol
Entropy at 298.15 K (vibrations below 60 cm^-1 counted as 60): 386.7 J/(mol K)
Rotational constants (GHz): 2.510, 1.566, 1.116

### C[C@@H](CCF)N(C)C, C6H14FN

Frequencies (harmonic, cm-1): 60, 91, 113, 170, 219, 253, 269, 276, 312, 356, 384, 436, 522, 560, 757, 814, 921, 965, 999, 1034, 1072, 1080, 1114, 1121, 1133, 1182, 1196, 1221, 1274, 1296, 1314, 1328, 1376, 1403, 1412, 1430, 1444, 1472, 1489, 1496, 1499, 1510, 1511, 1520, 1526, 1528, 2955, 2963, 3024, 3040, 3047, 3062, 3071, 3077, 3090, 3115, 3118, 3121, 3123, 3135
Zero-point energy: 523 kJ/mol
Entropy at 298.15 K (vibrations below 60 cm^-1 counted as 60): 405.3 J/(mol K)
Rotational constants (GHz): 3.057, 1.114, 0.989

### C[C@@H](CCF)[N+](=O)[O-], C4H8FNO2

Frequencies (harmonic, cm-1): 27, 59, 130, 184, 234, 273, 308, 358, 515, 525, 643, 742, 834, 873, 904, 984, 1022, 1081, 1135, 1148, 1170, 1250, 1290, 1340, 1357, 1396, 1414, 1427, 1430, 1465, 1500, 1511, 1530, 1612, 3053, 3062, 3065, 3113, 3123, 3130, 3140, 3148
Zero-point energy: 338 kJ/mol
Entropy at 298.15 K (vibrations below 60 cm^-1 counted as 60): 384.4 J/(mol K)
Rotational constants (GHz): 2.751, 1.482, 1.276

### C[C@@H](CCN(C)C)C(=O)OO, C7H15NO3

Frequencies (harmonic, cm-1): 38, 67, 92, 112, 160, 188, 229, 240, 248, 258, 301, 353, 382, 405, 421, 435, 472, 499, 577, 608, 731, 812, 847, 908, 934, 944, 990, 1013, 1040, 1071, 1091, 1114, 1128, 1157, 1188, 1198, 1236, 1265, 1307, 1315, 1342, 1379, 1396, 1416, 1422, 1445, 1472, 1486, 1492, 1496, 1500, 1503, 1506, 1509, 1516, 1521, 1788, 2940, 2944, 2949, 3038, 3051, 3054, 3076, 3078, 3094, 3104, 3124, 3131, 3142, 3145, 3492
Zero-point energy: 592 kJ/mol
Entropy at 298.15 K (vibrations below 60 cm^-1 counted as 60): 458.0 J/(mol K)
Rotational constants (GHz): 1.227, 1.003, 0.755


# Computed enthalpies of isomers (isolated molecules, 298.15 K)

## C6H4F3NO (±2 kJ/mol)

isomer: enthalpy above the lowest of these (kJ/mol)
N#CCCC#COC(F)(F)F: 278.3
Oc1cccc(C(F)(F)F)n1: 4.9
Oc1ccnc(C(F)(F)F)c1: 30.9
Oc1ccc(C(F)(F)F)cn1: 0.0
C#C[C@@H]1NC(=O)[C@H]1C(F)(F)F: 228.6

## C14H24N4O2S3Si (±1.4 kJ/mol)

C[Si](C)(C)[C@@H]1CSN[C@@H]1SCCOC(=O)c1nnccc1NCS: 6.8
C[Si](C)(C)[C@@H]1CSN[C@H]1SCCOC(=O)c1nnccc1NCS: 0.0

## C8H15NO3S2 (±1 kJ/mol)

CC(=O)[C@@H]1CSCC[C@H](S(N)(=O)=O)C1: 5.2
CC(=O)[C@@H]1CSCC[C@@H](S(N)(=O)=O)C1: 0.0


Bond lengths and angles (calculated, gas phase, atoms numbered as in the SMILES, hydrogens last)

**C/C=C\C=C/c1ccco1**

| bond | length (Å) |
| --- | --- |
| C1-C2 | 1.495 |
| C2=C3 | 1.346 |
| C3-C4 | 1.450 |
| C4=C5 | 1.351 |
| C5-C6 | 1.441 |
| C6:C7 | 1.367 |
| C7:C8 | 1.427 |
| C8:C9 | 1.355 |
| C9:O10 | 1.359 |
| O10:C6 | 1.366 |

| angle | value (degrees) |
| --- | --- |
| C1-C2-C3 | 127.5 |
| C2-C3-C4 | 125.0 |
| C3-C4-C5 | 127.3 |
| C4-C5-C6 | 130.0 |
| C5-C6-C7 | 129.6 |
| C5-C6-O10 | 121.0 |
| C7-C6-O10 | 109.4 |
| C6-C7-C8 | 106.8 |
| C7-C8-C9 | 105.9 |
| C8-C9-O10 | 110.8 |
| C9-O10-C6 | 107.1 |

**C/C=C\C=C\c1ccco1**

| bond | length (Å) |
| --- | --- |
| C1-C2 | 1.495 |
| C2=C3 | 1.344 |
*/

**Reply**
Rotational constants (GHz): 2.751, 1.482, 1.276

### C[C@@H](CCN(C)C)C(=O)OO, C7H15NO3

Frequencies (harmonic, cm-1): 38, 67, 92, 112, 160, 188, 229, 240, 248, 258, 301, 353, 382, 405, 421, 435, 472, 499, 577, 608, 731, 812, 847, 908, 934, 944, 990, 1013, 1040, 1071, 1091, 1114, 1128, 1157, 1188, 1198, 1236, 1265, 1307, 1315, 1342, 1379, 1396, 1416, 1422, 1445, 1472, 1486, 1492, 1496, 1500, 1503, 1506, 1509, 1516, 1521, 1788, 2940, 2944, 2949, 3038, 3051, 3054, 3076, 3078, 3094, 3104, 3124, 3131, 3142, 3145, 3492
Zero-point energy: 592 kJ/mol
Entropy at 298.15 K (vibrations below 60 cm^-1 counted as 60): 458.0 J/(mol K)
Rotational constants (GHz): 1.227, 1.003, 0.755


# Computed enthalpies of isomers (isolated molecules, 298.15 K)

## C6H4F3NO (±2 kJ/mol)

isomer: enthalpy above the lowest of these (kJ/mol)
N#CCCC#COC(F)(F)F: 278.3
Oc1cccc(C(F)(F)F)n1: 4.9
Oc1ccnc(C(F)(F)F)c1: 30.9
Oc1ccc(C(F)(F)F)cn1: 0.0
C#C[C@@H]1NC(=O)[C@H]1C(F)(F)F: 228.6

## C14H24N4O2S3Si (±1.4 kJ/mol)

C[Si](C)(C)[C@@H]1CSN[C@@H]1SCCOC(=O)c1nnccc1NCS: 6.8
C[Si](C)(C)[C@@H]1CSN[C@H]1SCCOC(=O)c1nnccc1NCS: 0.0

## C8H15NO3S2 (±1 kJ/mol)

CC(=O)[C@@H]1CSCC[C@H](S(N)(=O)=O)C1: 5.2
CC(=O)[C@@H]1CSCC[C@@H](S(N)(=O)=O)C1: 0.0


Bond lengths and angles (calculated, gas phase, atoms numbered as in the SMILES, hydrogens last)

**C/C=C\C=C/c1ccco1**

| bond | length (Å) |
| --- | --- |
| C1-C2 | 1.495 |
| C2=C3 | 1.346 |
| C3-C4 | 1.450 |
| C4=C5 | 1.351 |
| C5-C6 | 1.441 |
| C6:C7 | 1.367 |
| C7:C8 | 1.427 |
| C8:C9 | 1.355 |
| C9:O10 | 1.359 |
| O10:C6 | 1.366 |

| angle | value (degrees) |
| --- | --- |
| C1-C2-C3 | 127.5 |
| C2-C3-C4 | 125.0 |
| C3-C4-C5 | 127.3 |
| C4-C5-C6 | 130.0 |
| C5-C6-C7 | 129.6 |
| C5-C6-O10 | 121.0 |
| C7-C6-O10 | 109.4 |
| C6-C7-C8 | 106.8 |
| C7-C8-C9 | 105.9 |
| C8-C9-O10 | 110.8 |
| C9-O10-C6 | 107.1 |

**C/C=C\C=C\c1ccco1**

| bond | length (Å) |
| --- | --- |
| C1-C2 | 1.495 |
| C2=C3 | 1.344 |